Research Ethics on Vulnerable Populations and Children


2.7 Piloting the Research Instruments

Piloting the research instruments was conducted prior to the data collection. The main objective of the piloting was to implement research instruments in a real situation so that challenges could be identified and overcome, and adjustments could be made. Piloting was carried out after the assessor training workshop in 6 targeted districts. Each assessor team carried out a pilot in 1 school, which resulted in a total of 18 schools. The activity was completed in 3 days, with details as explained in Table 2.5. Table 2.5: Piloting the Research Instruments After the pilot program, no major adjustments were made on the research instruments except for a few minor changes in the flow of the SSME questions to make the interviews flow smoothly.

[a data listing, not part of this article]
/*
Crystal structure (calculated, from a machine-learned potential, ±3 kJ/mol per atom)

### BiC4S2Cl3O2
Space group P1 (No. 1), 24 atoms in the conventional cell
Cell: a = 7.829 Å, b = 8.772 Å, c = 8.986 Å, α = 98.58 °, β = 111.88 °, γ = 107.42 °
Bi ×1; neighbours 1 C at 2.22 Å, 4 Cl at 2.53–3.23 Å, 1 O at 2.71 Å
Bi ×1; neighbours 1 C at 2.24 Å, 4 Cl at 2.54–3.15 Å, 1 O at 2.72 Å
C ×1; neighbours 1 C at 1.22 Å, 1 S at 1.70 Å
C ×1; neighbours 1 C at 1.22 Å, 1 S at 1.70 Å
C ×1; neighbours 1 C at 1.22 Å, 1 Bi at 2.24 Å
C ×1; neighbours 1 C at 1.22 Å, 1 Bi at 2.22 Å
C ×1; neighbours 2 C at 1.26–1.30 Å
C ×1; neighbours 2 C at 1.26–1.30 Å
C ×1; neighbours 1 C at 1.26 Å, 1 S at 1.61 Å
C ×1; neighbours 1 C at 1.26 Å, 1 S at 1.61 Å
S ×1; neighbours 1 O at 1.47 Å, 1 C at 1.70 Å, 1 Cl at 2.10 Å
S ×1; neighbours 1 O at 1.47 Å, 1 C at 1.70 Å, 1 Cl at 2.09 Å
S ×1; neighbours 1 O at 1.49 Å, 1 C at 1.61 Å
S ×1; neighbours 1 O at 1.49 Å, 1 C at 1.61 Å
Cl ×1; neighbours 1 S at 2.10 Å
Cl ×1; neighbours 1 S at 2.09 Å
Cl ×1; neighbours 2 Bi at 2.56–2.95 Å
Cl ×1; neighbours 2 Bi at 2.53–3.15 Å
Cl ×1; neighbours 2 Bi at 2.54–3.23 Å
Cl ×1; neighbours 2 Bi at 2.57–2.98 Å
O ×1; neighbours 1 S at 1.47 Å, 1 Bi at 2.71 Å
O ×1; neighbours 1 S at 1.47 Å, 1 Bi at 2.72 Å
O ×1; neighbours 1 S at 1.49 Å
O ×1; neighbours 1 S at 1.49 Å
Volume 261.1 Å³ per formula unit, formation energy 78 kJ/mol

* * *

Crystal structures (computed, from a machine-learned potential, ±0.7 kcal/mol per atom)

Na3CoO3
Space group P4_2/mnm (No. 136), 28 atoms in the conventional cell
Cell: a = 9.140 Å, c = 4.418 Å
Na ×8; neighbours 5 O at 2.21–2.94 Å
Na ×4; neighbours 4 O at 2.26–2.32 Å
Co ×4; neighbours 4 O at 1.80–1.88 Å
O ×4; neighbours 2 Co at 1.88 Å, 4 Na at 2.32–2.54 Å
O ×8; neighbours 1 Co at 1.80 Å, 5 Na at 2.21–2.94 Å
Volume 92.3 Å³ per formula unit, formation energy -238 kcal/mol
Same arrangement of atoms: Na3CuO3, Na3AuO3

---

NaCo2O4
Space group P-6m2 (No. 187), 7 atoms in the conventional cell
Cell: a = 2.838 Å, c = 9.776 Å
Na ×1; neighbours 6 O at 2.30 Å
Co ×2; neighbours 6 O at 1.86–1.94 Å
O ×2; neighbours 3 Co at 1.94 Å, 3 Na at 2.30 Å
O ×2; neighbours 3 Co at 1.86 Å
Volume 68.2 Å³ per formula unit, formation energy -206 kcal/mol

---

Na8Co5O14
Space group P-1 (No. 2), 54 atoms in the conventional cell
Cell: a = 8.175 Å, b = 8.340 Å, c = 10.199 Å, α = 103.80 °, β = 103.38 °, γ = 112.42 °
Na ×2; neighbours 6 O at 2.25–2.54 Å
Na ×1; neighbours 6 O at 2.26–2.37 Å
Na ×2; neighbours 6 O at 2.25–2.98 Å
Na ×2; neighbours 6 O at 2.24–2.55 Å
Na ×2; neighbours 6 O at 2.30–2.47 Å
Na ×2; neighbours 6 O at 2.31–2.46 Å
Na ×2; neighbours 6 O at 2.27–2.53 Å
Na ×2; neighbours 6 O at 2.24–2.43 Å
Na ×1; neighbours 6 O at 2.25–2.42 Å
Co ×2; neighbours 6 O at 1.74–2.05 Å
Co ×2; neighbours 6 O at 1.74–2.07 Å
Co ×2; neighbours 6 O at 1.75–2.49 Å
Co ×2; neighbours 6 O at 1.80–1.97 Å
Co ×2; neighbours 6 O at 1.77–2.02 Å
O ×2; neighbours 1 Co at 1.74 Å, 4 Na at 2.27–2.37 Å
O ×2; neighbours 2 Co at 1.91–1.94 Å, 4 Na at 2.25–2.47 Å
O ×2; neighbours 2 Co at 1.90–1.92 Å, 4 Na at 2.31–2.55 Å
O ×2; neighbours 2 Co at 1.86–1.92 Å, 4 Na at 2.33–2.98 Å
O ×2; neighbours 1 Co at 1.74 Å, 4 Na at 2.30–2.54 Å
O ×2; neighbours 2 Co at 1.80–1.90 Å, 3 Na at 2.25–2.39 Å
O ×2; neighbours 2 Co at 1.77–1.91 Å, 3 Na at 2.33 Å
O ×2; neighbours 6 Co at 1.97–2.49 Å
O ×2; neighbours 1 Co at 1.75 Å, 5 Na at 2.32–2.43 Å
O ×2; neighbours 2 Co at 1.81–1.90 Å, 3 Na at 2.27–2.39 Å
O ×2; neighbours 1 Co at 1.85 Å, 5 Na at 2.24–2.46 Å
*/

2.8 Data Collection

A Computer Assisted Personal Interview CAPI was applied using Nexus Tablet. Research instruments were loaded into the electronic device. The main reason for applying the CAPI technique was two-fold. First, it was more efficient as the data was automatically punched and stored in the Myriad server. In other words, no data entry was required. Second, quality Children Parents Teacher Head Teacher Papua Biak Numfor 3 3 60 60 6 3 Jayawijaya 3 3 60 60 6 3 Jayapura 3 3 60 60 6 3 Mimika 3 3 60 60 6 3 Papua Barat Manokwari 3 3 60 60 6 3 Sorong 3 3 60 60 6 3 Total 18 18 360 360 36 18 Number of Respondents in the Pilot Province District Number of Assessor Team Number of School in the Pilot 27 control of the data collection could be optimized as the date, time, and GPS of the school location could be monitored from the device. The step-by-step activities that were carried out by each assessor team in each school are as follows: a. The assessors introduced themselves and sought permission from the head teacher upon their arrival. The team leader explained the purpose of the assessment. A room for assessment was requested, such as in the library, an extra curricula room, empty classroom, etc. b. The assessor team selected the second grade classroom with the mechanism that was explained in the previous sub-section. If required, third grade students were also involved. A simple random sampling was applied. c. The assessor team chose 20 students from the selected classrooms. The names of the students were listed on two separate lists: boys and girls based on their seating arrangement. The assessor team requested random numbers from their electronic device in order to select the students. d. Selected students were then taken to the assessment room one by one until all 20 students completed the interviews. e. Two teachers from the selected classroom observing gender balance were randomly chosen using a simple random sample method. Teacher interviews were conducted after the students were interviewed. f. Lastly, the head teacher was interviewed. g. Parallel with the school assessment, two assessors from the team started interviews with the parents or the caregivers. Home interviews were conducted. The addresses of the selected students were requested from the head teacher. h. Each assessor team assessed one school for 3 days. Therefore, the total number of survey days was around 30 days. For the in-depth interviews, the following are the step-by-step activities: a. The key informants were identified and then approached to be interviewed. Children and their parents were selected from the sample of the quantitative survey. The same